
"Mopedes" will fly like rockets: whether the Russian Federation is upgraded Shahd in Iran - expert

Next comes a table of results. The text continues afterwards.
<<<
# Relaxed crystal structures (computed, from a machine-learned potential, ±0.05 eV per atom)

NaLa2Ge2P3S3O24
Space group P1 (No. 1), 105 atoms in the conventional cell
Cell: a = 8.071 Å, b = 8.303 Å, c = 23.015 Å, α = 88.17 °, β = 87.79 °, γ = 61.23 °
Na: neighbours 5 to 7 O at 2.26–2.80 Å
La: neighbours 7 to 10 O at 2.25–3.35 Å
Ge: neighbours 5 to 6 O at 1.75–2.04 Å
P: neighbours 4 O at 1.49–1.59 Å
S: neighbours 4 O at 1.44–1.53 Å
O: neighbours 0 to 1 P at 1.49–1.59 Å, 0 to 1 Ge at 1.75–2.04 Å, 0 to 1 Na at 2.26–2.80 Å, 0 to 2 La at 2.25–3.35 Å, 0 to 1 S at 1.44–1.53 Å
Volume 450.3 Å³ per formula unit, formation energy -80.89 eV per formula unit

Ba5Ho8Mn4O21
Space group I4/m (No. 87), 76 atoms in the conventional cell
Cell: a = 13.796 Å, c = 5.718 Å
Ba ×8 at 0.8607 0.5352 0.0000; neighbours 10 O at 2.63–3.24 Å
Ba ×2 at 0.0000 0.0000 0.0000; neighbours 10 O at 2.86–2.91 Å
Ho ×8 at 0.6420 0.4114 0.0000; neighbours 7 O at 2.27–2.42 Å
Ho ×8 at 0.8308 0.2484 0.0000; neighbours 7 O at 2.25–2.48 Å
Mn ×8 at 0.2510 0.5402 0.5000; neighbours 5 O at 2.03–2.13 Å
O ×16 at 0.2425 0.6490 0.7510; neighbours 1 Mn at 2.08 Å, 3 Ho at 2.25–2.33 Å, 2 Ba at 3.20–3.24 Å
O ×16 at 0.0488 0.8228 0.7485; neighbours 1 Mn at 2.13 Å, 3 Ho at 2.27–2.42 Å, 2 Ba at 2.91 Å
O ×8 at 0.0392 0.6271 0.0000; neighbours 1 Mn at 2.03 Å, 1 Ho at 2.48 Å, 4 Ba at 2.63–2.86 Å
O ×2 at 0.0000 0.0000 0.5000; neighbours 4 Ho at 2.31 Å, 2 Ba at 2.86 Å
Volume 544.1 Å³ per formula unit, formation energy -124.79 eV per formula unit
Same arrangement of atoms: Ba5Zn4Yb8O21, Ba5Zn4Dy8O21, Ba5Zn4Gd8O21, Ba5Zn4Ho8O21

Sr3Eu
Space group P6_3/mmc (No. 194), 8 atoms in the conventional cell
Cell: a = 8.457 Å, c = 6.935 Å
Sr ×6 at 0.3358 0.1679 0.7500; neighbours 8 Sr at 4.20–4.26 Å, 4 Eu at 4.23 Å
Eu ×2 at 0.6667 0.3333 0.2500; neighbours 12 Sr at 4.23 Å
Volume 214.8 Å³ per formula unit, formation energy 0.07 eV per formula unit
Same arrangement of atoms: Sr3Ac, Pd3Cd, Li3Be, Pm3Nd


Crystal structures (calculated, ±0.05 eV/atom)

### MgCo5MnO12
Space group Cm (No. 8), 38 atoms in the conventional cell
Cell: a = 4.839 Å, b = 8.382 Å, c = 9.356 Å, β = 99.84 °
Mg ×2 at 0.9144 0.0000 0.7451; neighbours 6 O at 2.09–2.12 Å
Mn ×2 at 0.0094 0.0000 0.0323; neighbours 6 O at 1.85–1.94 Å
Co ×4 at 0.9956 0.8323 0.4836; neighbours 6 O at 1.84–1.94 Å
Co ×4 at 0.5015 0.8333 0.0083; neighbours 6 O at 1.86–1.91 Å
Co ×2 at 0.9930 0.5000 0.4836; neighbours 6 O at 1.84–1.94 Å
O ×4 at 0.1257 0.8414 0.9044; neighbours 2 Co at 1.91 Å, 1 Mn at 1.94 Å, 1 Mg at 2.12 Å
O ×4 at 0.8626 0.8256 0.1156; neighbours 1 Mn at 1.85 Å, 2 Co at 1.86 Å
O ×4 at 0.2029 0.6617 0.5942; neighbours 3 Co at 1.89–1.94 Å, 1 Mg at 2.09 Å
O ×4 at 0.7957 0.6665 0.3863; neighbours 3 Co at 1.84 Å
O ×2 at 0.7960 0.0000 0.3853; neighbours 3 Co at 1.86 Å
O ×2 at 0.6499 0.0000 0.9044; neighbours 2 Co at 1.91 Å, 1 Mn at 1.94 Å, 1 Mg at 2.12 Å
O ×2 at 0.8857 0.5000 0.1157; neighbours 1 Mn at 1.85 Å, 2 Co at 1.86 Å
O ×2 at 0.1879 0.0000 0.5940; neighbours 3 Co at 1.89–1.94 Å, 1 Mg at 2.09 Å
Volume 186.9 Å³ per formula unit, formation energy -1.378 eV/atom

### Na14Zn4Ti4Si7S5O48
Space group P1 (No. 1), 246 atoms in the conventional cell
Cell: a = 8.916 Å, b = 15.364 Å, c = 21.501 Å, α = 90.82 °, β = 90.07 °, γ = 90.27 °
Na: neighbours 6 to 9 O at 2.27–3.05 Å
Ti: neighbours 6 O at 1.75–2.41 Å
Zn: neighbours 3 to 6 O at 1.89–2.34 Å
Si: neighbours 4 O at 1.58–1.71 Å
S: neighbours 4 O at 1.45–1.52 Å
>>>

According to military expert Mikhail Zhirokhov, Dron-Kamikadze will receive an unstable engine, but will fly faster. Iran may not sell updated devices, but the Russian Federation is able to process them on its own. Iran showed a test of an advanced drone-Kamikadze Shahd, who received a new motor and a improved starting unit. Updated drones will fly silently and will pose new threats to Ukraine if they acquire the Russian Federation for the task of strikes on infrastructure.

Military expert and aircraft Mikhail Zhirokhov explained the peculiarities of the processed drone-Kamikadze and whether the Kremlin can buy it. The expert evaluation was published on the NV portal. The portal noted that the Iranian authorities posted a video of trial trials. Experts noted that the drones-Kamikadze received a turbouoable engine. They also noticed a somewhat advanced starting unit, but the details were not visible - they did not get into the frame.

Zhirokhov explained that Iran regularly shows that constantly improving military equipment developed by military designers. Therefore, a large park of various drones has been created over the years. But the Russian Federation was unable to access them. According to the expert, this is because Iran produces small parties of new weapons: it is too little and it is needed to equip its own army. That is why the Kremlin will receive improved drones.

The expert also told how Shahd's characteristics can change after improvement: instead of a two -cylinder carburetor engine - turbouoable. Systems that use liquid fuel are "unstable". Western designers abandoned them in the 50-60 years of the last century. In addition, the turbouoable engine will not increase the range of shahd, on the contrary: if earlier the drone could fly 1000 km (approximately), now - 500 km.

However, it must be acknowledged that the drone will overcome a shorter distance, but it will increase its speed. "Purely theoretically, the drone range will be lower due to the fact that he will have a higher speed," the expert said. Also, one should not expect that the number of explosives, which will carry the updated drone (in the usual version-30-40 kg) will increase.

The existing design of "Shahaneda" makes it possible to identify it by a characteristic sound, similar to the sound of a moped, recalled Zhirokhov. There will be no such sound with a updated drone. Instead, he suggested that it can be found on a thermal trail - "purely theoretically". However, the problem is that the engine operates in pulse mode with an unknown frequency: "Because these engines are pulsed and at what frequency they will work, no one knows.

" Although Iran is unlikely to sell the updated drones-Kamikadze, the Armed Forces of the Russian Federation can get devices with similar characteristics, Zhirokhov emphasized. According to him, Russian designers can independently make the necessary changes. However, he believes that in the near future this will not be. He explained why: so far, a certain number of drones are still coming - the Ukrainian air defense is not beating all the battering ammunition.

Everything will change if all 100%will be killed. Zhirokhov summed up: "When they have a loss of 100%, then they may think that something is worth upgrading. " It should be noted that in the fall of 2022 the Russian Federation launches in Ukraine drones-Kamikadze, signed as "Geran-2" as if Russian production. Structurally, the devices are identical to the Drone-Kamikadze Shahd-136/131, which are designed in Iran. Iran denies that it sells the Russian Federation for war in Ukraine.

However, the Kremlin builds a plant in Tatarstan and plans to produce the necessary devices independently. Ukraine has prepared a report on the results of the inspection of drones, which were beaten by the Armed Forces. It turned out that they were created using blocks made by enterprises of Western countries: USA, Canada, Japan, Germany, Poland and others. In the fall of 2023, Iran was visited by Russian Defense Minister Sergei Shoig.

The official was shown an exhibition of Iranian weapons: the media suggested that there could be negotiations on new military procurement. We would like to remind you that a radio expert spoke about new blocks that can be installed in Shahaneda. According to him, these are small modems that can transmit data on Ukrainian air defense.